Daring innovators: IBM’s first Corporate Service Corps in Canada

Paula de León Bernal
Digital Opportunity Trust
4 min readJan 24, 2019


On September 28th, 15 IBMers from seven different countries who volunteered for the IBM Corporate Service Corps (CSC) Program met in Halifax, Canada, with one common goal: to help the local organizations overcome their most pressing community issues.

The IBM CSC initiative is one of IBM’s global Corporate Social Responsibility programs. Every year, IBM officials from around the world volunteer to travel to a new community and provide pro-bono consulting expertise to local stakeholders. For one month, the IBMers work with public sector institutions, universities, governments, and non-governmental organizations to contribute to the community’s social and economic development.

Digital Opportunity Trust (DOT) implements and facilitates the CSC program, meaning that IBMers are connected by DOT with meaningful and impactful opportunities to be daring social innovators in local communities — applying their skills and knowledge in support of local organizations facing complex challenges.

For the CSC Halifax deployment (IBM CSC Canada 1), 15 IBMers worked in close collaboration with the Centre for Ocean Ventures and Entrepreneurship (COVE), Nova Scotia Community College (NSCC), Immigrant Services Association of Nova Scotia (ISANS), and the Department of Education and Early Childhood Development. The focus of work for each of these organizations ranged from topics such as ocean innovation and commercialization, accessibility of education programming, optimizing processes for immigrant services, and scaling the Homework Hub Math Program.

The recommendations provided by the four sub-teams included: Rebranding the Ocean Sector & Developing a Framework for a Youth Internship Program, Improving Accessibility of Education Programming to Youth with Disabilities, Optimizing Organizational Processes for Immigrant Services, and a Community Engagement Strategy to Scale the Homework Hub Math Program.

Check out some of the tweets and social engagement from partners and IBMers participating in the IBM CSC Canada 1 deployment, and learn more about the month the IBM team spent in Halifax below!

Planning & Pre-service Period: July-September, 2018

And this is how the excitement of the CSC participants started!
Welcome and first official meeting of the team in Halifax

Unrelated to the text above, a data listing:
<<<
## Isostructural Mg14ZW, Z = V, Fe, Ni, Cu and Zn, P-6m2 (No. 187) (computed, machine-learned potential, ±1.2 kcal/mol per atom)

- Mg14VW: a 6.221 Å, c 9.944 Å, volume per formula unit 333.3 Å³, Z–Mg distance 3.06 Å, energy of formation 86 kcal/mol
- Mg14FeW: a 6.193 Å, c 9.857 Å, volume per formula unit 327.4 Å³, Z–Mg distance 3.00 Å, energy of formation 82 kcal/mol
- Mg14NiW: a 6.164 Å, c 9.785 Å, volume per formula unit 322.0 Å³, Z–Mg distance 2.94 Å, energy of formation 63 kcal/mol
- Mg14CuW: a 6.196 Å, c 9.838 Å, volume per formula unit 327.0 Å³, Z–Mg distance 3.00 Å, energy of formation 61 kcal/mol
- Mg14ZnW: a 6.215 Å, c 9.944 Å, volume per formula unit 332.6 Å³, Z–Mg distance 3.06 Å, energy of formation 55 kcal/mol
>>>

Kick Off Ceremony: October 1st, 2018

What follows is a data listing that someone left in the article.
=====
## Ba2XSbO6, X = Eu, Gd, Tb, Dy and Er, space group Fm-3m (No. 225) (computed, ±0.03 eV per atom)

| compound | a (Å) | volume per formula unit (Å³) | formation energy from the elements (eV per formula unit) |
| --- | --- | --- | --- |
| Ba2EuSbO6 | 8.464 | 151.6 | -29.10 |
| Ba2GdSbO6 | 8.445 | 150.6 | -30.14 |
| Ba2TbSbO6 | 8.424 | 149.4 | -30.31 |
| Ba2DySbO6 | 8.402 | 148.3 | -30.49 |
| Ba2ErSbO6 | 8.368 | 146.5 | -30.69 |

* * *

Mg14CeTi polymorphs (calculated, ±7 meV/atom)

A) P-6m2, 373.9 Å³ per formula unit, energy above the lowest 11 meV/atom; a = 6.513 Å, c = 10.180 Å
   Ce: 12 Mg at 3.25 Å
   Mg: 10 to 12 Mg at 3.08–3.42 Å, 0 to 2 Ti at 3.06–3.26 Å, 0 to 2 Ce at 3.25 Å
   Ti: 12 Mg at 3.06–3.26 Å

B) Amm2, 370.5 Å³ per formula unit, energy above the lowest 0 meV/atom; a = 10.359 Å, b = 6.228 Å, c = 11.485 Å
   Ce: 2 Ti at 3.12 Å, 14 Mg at 3.23–4.29 Å
   Mg: 8 to 12 Mg at 3.07–3.34 Å, 0 to 2 Ti at 3.07–3.42 Å, 0 to 2 Ce at 3.23–4.29 Å
   Ti: 10 Mg at 3.07–3.42 Å, 2 Ce at 3.12 Å

---

Ce2TiO5 polymorphs (±5 kJ/mol)

1) Pnma, 118.8 Å³ per formula unit, energy above the lowest 0.0 kJ/mol; a = 10.816 Å, b = 3.859 Å, c = 11.390 Å
   Ce (0.602, 0.250, 0.218): 7 O at 2.36–2.53 Å
   Ce (0.637, 0.250, 0.559): 8 O at 2.42–3.37 Å
   Ti (0.687, 0.250, 0.875): 5 O at 1.77–2.00 Å
   O (0.509, 0.750, 0.603): 4 Ce at 2.36–2.43 Å
   O (0.529, 0.250, 0.837): 1 Ti at 1.77 Å, 3 Ce at 2.47–3.37 Å
   O (0.725, 0.250, 0.037): 1 Ti at 1.88 Å, 3 Ce at 2.45 Å
   O (0.736, 0.750, 0.878): 2 Ti at 2.00 Å, 2 Ce at 2.48–2.53 Å
   O (0.727, 0.750, 0.230): 1 Ti at 1.90 Å, 3 Ce at 2.36–2.44 Å
2) Cc, 109.4 Å³ per formula unit, energy above the lowest 67.5 kJ/mol; a = 11.154 Å, b = 5.446 Å, c = 7.702 Å, β = 110.7 °
   Ce (0.670, 0.027, 0.335): 7 O at 2.30–2.64 Å
   Ce (0.831, 0.527, 0.169): 7 O at 2.30–2.63 Å
   Ti (0.500, 0.491, 0.483): 6 O at 1.85–2.20 Å
   O (0.859, 0.242, 0.404): 1 Ti at 2.01 Å, 3 Ce at 2.30–2.52 Å
   O (0.635, 0.737, 0.541): 1 Ti at 1.94 Å, 3 Ce at 2.36–2.52 Å
   O (0.999, 0.885, 0.255): 2 Ti at 1.85–2.20 Å, 2 Ce at 2.63 Å
   O (0.864, 0.239, 0.964): 1 Ti at 1.94 Å, 3 Ce at 2.35–2.51 Å
   O (0.642, 0.746, 0.099): 1 Ti at 2.00 Å, 3 Ce at 2.30–2.49 Å

* * *

Crystal structures (calculated, ±1.5 kcal/mol per atom)

ZrNiAl
Space group P-62m (No. 189), 9 atoms in the conventional cell
Cell: a = 6.873 Å, c = 3.482 Å
Zr ×3 at 0.5909 0.0000 0.0000; neighbours 5 Ni at 2.71–2.81 Å, 6 Al at 2.92–3.01 Å, 6 Zr at 3.48–3.60 Å
Al ×3 at 0.2496 0.0000 0.5000; neighbours 4 Ni at 2.44–2.63 Å, 6 Zr at 2.92–3.01 Å, 2 Al at 2.97 Å
Ni ×1 at 0.0000 0.0000 0.0000; neighbours 6 Al at 2.44 Å, 3 Zr at 2.81 Å
Ni ×2 at 0.3333 0.6667 0.5000; neighbours 3 Al at 2.63 Å, 6 Zr at 2.71 Å
Volume 47.5 Å³ per formula unit, formation energy -46 kcal/mol
Same arrangement of atoms: HoRhBi, NdNiIn, SmNiIn, TbPdIn

WI3O
Space group P4_2/mnm (No. 136), 20 atoms in the conventional cell
Cell: a = 12.530 Å, c = 3.774 Å
W ×4 at 0.1181 0.1181 0.0000; neighbours 2 O at 1.89 Å, 4 I at 2.65–2.82 Å
I ×4 at 0.8933 0.1067 0.0000; neighbours 2 W at 2.82 Å
I ×8 at 0.8910 0.6706 0.0000; neighbours 1 W at 2.65 Å
O ×4 at 0.1131 0.1131 0.5000; neighbours 2 W at 1.89 Å
Volume 148.1 Å³ per formula unit, formation energy -79 kcal/mol

NdFeO3
Space group Pnma (No. 62), 20 atoms in the conventional cell
Cell: a = 5.594 Å, b = 7.711 Å, c = 5.413 Å
Nd ×4 at 0.4450 0.7500 0.5124; neighbours 10 O at 2.33–3.30 Å
Fe ×4 at 0.0000 0.5000 0.5000; neighbours 6 O at 2.00–2.02 Å
=====

The IBM CSC Canada 1 host organizations welcomed the IBM team and expressed great excitement for the joint effort to contribute to local community development in Halifax!

Excitement from one of the host organizations of the CSC team
Another host organizations welcoming the CSC team
News about the launch event!

As the implementation partner, DOT was honoured to be part of this first experience in Canada!

Even Halifax Regional Municipality Mayor, Mike Savage, and The Honourable Stephen McNeil, Premier of Nova Scotia joined the Kick-Off Ceremony celebrations and shared their excitement in receiving the team of IBM volunteers.

Mayor of the City welcoming the team!

The IBM CSC 1 also received lots of media attention!

Deployment Period: September 28-October 27, 2018
At the beginning of the implementation period of the program, the group of 15 IBMers were divided into subgroups to complete their community program projects. Throughout this period, the IBMers conducted many on-site field visits, interviews, and meetings to come up with suitable solutions for their host organizations.

Community Service Day: October 20, 2018
For the deployment’s Community Service Day activity, the IBM CSC Social Hackathon, the IBM CSC 1 team spent one day with two local social institutions, hopeblooms and the Mi’kmaw Native Friendship Centre, to collaborate on developing creative tech solutions to community challenges.

(a data listing from elsewhere)
/*
# Crystal structure (calculated, ±0.03 eV per atom)

### Sm2TmS4
Space group I-42d (No. 122), 28 atoms in the conventional cell
Cell: a = 8.316 Å, c = 8.429 Å
Sm ×8; neighbours 8 S at 2.79–3.00 Å
Tm ×4; neighbours 8 S at 2.75–2.99 Å
S ×16; neighbours 2 Tm at 2.75–2.99 Å, 4 Sm at 2.79–3.00 Å
Volume 145.7 Å³ per formula unit, formation energy -16.88 eV per formula unit
Same arrangement of atoms: BaLa2S4, CaGd2S4, CePr2S4, SrPr2Se4


# Crystal structures (±4 kJ/mol per atom)

Sm4Tm11S22
Space group C2/m (No. 12), 74 atoms in the conventional cell
Cell: a = 38.595 Å, b = 3.897 Å, c = 11.183 Å, β = 91.75 °
Sm ×4 at 0.1323 0.5000 0.1516
Sm ×4 at 0.3950 0.5000 0.4890
Tm ×4 at 0.0387 0.5000 0.2283
Tm ×4 at 0.4300 0.5000 0.1416
Tm ×4 at 0.2352 0.5000 0.1480
Tm ×4 at 0.2017 0.0000 0.4427
Tm ×2 at 0.5000 0.5000 0.5000
Tm ×4 at 0.3418 0.0000 0.1980
S ×4 at 0.4067 0.0000 0.2908
S ×4 at 0.4117 0.5000 0.7460
S ×4 at 0.4925 0.5000 0.2586
S ×4 at 0.1488 0.5000 0.4076
S ×4 at 0.0471 0.5000 0.4693
S ×4 at 0.3315 0.5000 0.3487
S ×4 at 0.2447 0.5000 0.3808
S ×4 at 0.3122 0.5000 0.8082
S ×4 at 0.0568 0.5000 0.0064
S ×4 at 0.3648 0.5000 0.0454
S ×4 at 0.2207 0.5000 0.9080
Volume 840.5 Å³ per formula unit, formation energy -8567 kJ/mol

Sm2US5
Space group Pnma (No. 62), 32 atoms in the conventional cell
Cell: a = 11.717 Å, b = 8.002 Å, c = 7.387 Å
Sm ×8 at 0.6773 0.0000 0.4767
U ×4 at 0.9915 0.7500 0.4266
S ×8 at 0.0975 0.5426 0.6644
S ×4 at 0.0011 0.2500 0.9575
S ×4 at 0.2163 0.7500 0.3035
S ×4 at 0.1865 0.2500 0.3300
Volume 173.2 Å³ per formula unit, formation energy -1706 kJ/mol

SmYS2
Space group R-3m (No. 166), 12 atoms in the conventional cell
Cell: a = 3.946 Å, c = 19.533 Å
Sm ×3 at 0.3333 0.6667 0.6667
Y ×3 at 0.6667 0.3333 0.8333
S ×6 at 0.3333 0.6667 0.9122
Volume 87.8 Å³ per formula unit, formation energy -912 kJ/mol

YbSm3S4
Space group R-3m (No. 166), 24 atoms in the conventional cell
Cell: a = 4.027 Å, c = 39.520 Å
Yb ×3 at 0.0000 0.0000 0.0000
Sm ×6 at 0.0000 0.0000 0.7499
Sm ×3 at 0.6667 0.3333 0.8333
S ×6 at 0.6667 0.3333 0.9597
S ×6 at 0.0000 0.0000 0.8751
Volume 185.0 Å³ per formula unit, formation energy -1848 kJ/mol

Yb2SmS4
Space group I-42d (No. 122), 28 atoms in the conventional cell
Cell: a = 8.315 Å, c = 8.258 Å
Yb ×8 at 0.1239 0.2500 0.6250
Sm ×4 at 0.5000 0.0000 0.7500
S ×16 at 0.6778 0.4300 0.1942
Volume 142.7 Å³ per formula unit, formation energy -1539 kJ/mol

SnS
Space group Cc (No. 9), 8 atoms in the conventional cell
Cell: a = 4.107 Å, b = 11.400 Å, c = 4.036 Å, β = 90.21 °
Sn ×4 at 0.4608 0.1249 0.2420
S ×4 at 0.0144 0.1507 0.7339
Volume 47.2 Å³ per formula unit, formation energy -99 kJ/mol

Sn3S7
Space group P-1 (No. 2), 40 atoms in the conventional cell
Cell: a = 10.933 Å, b = 11.804 Å, c = 12.512 Å, α = 114.10 °, β = 104.12 °, γ = 90.63 °
Sn ×2 at 0.2267 0.2629 0.8108
Sn ×2 at 0.2417 0.4981 0.2136
Sn ×2 at 0.2703 0.1499 0.5321
Sn ×2 at 0.2659 0.6241 0.5054
Sn ×2 at 0.2435 0.9572 0.6826
Sn ×2 at 0.2451 0.3038 0.3497
S ×2 at 0.0868 0.1119 0.6245
S ×2 at 0.4098 0.5017 0.3837
S ×2 at 0.3482 0.9627 0.5358
S ×2 at 0.1582 0.4471 0.5055
S ×2 at 0.3638 0.3341 0.7228
S ×2 at 0.1418 0.6623 0.3365
S ×2 at 0.3132 0.1181 0.8900
S ×2 at 0.1506 0.2867 0.1467
S ×2 at 0.0965 0.1196 0.3400
S ×2 at 0.3605 0.7786 0.7020
S ×2 at 0.1253 0.4327 0.9248
S ×2 at 0.2937 0.5367 0.0557
S ×2 at 0.4020 0.1896 0.4123
S ×2 at 0.0684 0.8019 0.6409
Volume 354.6 Å³ per formula unit, formation energy -254 kJ/mol

Sn3S7
*/
The piece goes on here.

The host of the event was thankful for having such a great opportunity to spend time with global citizens

Closing Ceremony: October 26, 2018
The end of Halifax deployment culminated in the Closing Ceremony event in the Atrium the NSCC Technology Campus on October 26, 2018. Each IBM CSC sub-team had the opportunity to present an executive summary of their recommendations to the host organizations.

The success and future impact of these projects would not have been possible without the dedication and support of the CSC team and local stakeholders, or the IBM Canada team who supported the IBM CSC 1 team in every phase of the program.

Thank you IBM CSC Halifax team for your impactful work!

DOT is one of IBM’s implementation partners for the CSC and SCC programs. The DOT-IBM partnership started 10 years ago and, to date, DOT has implemented 95 IBM deployments in 22 countries.

